Baby's Nutrition
Baby nutrition and feeding : the guide

Baby Feeding and Nutrition: The Guide
How will you feed your newborn?
7 mins to read
Breastfeeding basics

Guide to breastfeeding and feeding positions
Yes, it seems like another pregnancy miracle, but it’s true—your body produces the perfect baby food: Breast milk.
11 mins to read

Breast Milk Production: The First Days of Breastfeeding
Did you know that your breast milk changes to meet the needs of your baby?
4 mins to read

Breastfeeding baby tips | Breastfeeding 101
Having a basic understanding about breast milk, breastfeeding and your breastfed baby will help you enjoy every moment that you’re nourishing and nurturing your baby.
4 mins to read

Get ready, get set... breastfeed!
Did you know? The “superpowers” of breast milk for your baby (and you) cannot be underestimated—and pregnancy is the perfect time to prepare.
2 mins to read
Boost your breastfeeding confidence
Did you know? Developing your support network now can help you feel good about feeding your baby later.
2 mins to read

Geometry, calculated (gas phase, Å, at the energy minimum)

COC(Cc1ccc([N+](=O)[O-])cc1)(OC)B(O)O, C10H14BNO6:

32
C10H14BNO6
O 0.02 0.95 -1.71
H 1.89 -1.01 -0.87
C -0.83 -1.05 -0.55
C 0.24 -1.09 0.51
O 2.86 -1.15 4.68
H -1.97 2.08 -2.87
C 0.86 -1.15 2.86
C -0.11 -1.14 1.86
O 4.39 -1.10 3.16
H -3.51 1.23 -3.09
H -0.44 0.28 -3.62
H -2.54 1.77 1.68
C -2.73 1.47 -2.38
H -0.56 -1.67 -1.40
O -2.19 0.24 -1.93
H 3.63 -1.04 0.90
H -1.77 -1.42 -0.14
C 1.60 -1.05 0.17
C 2.19 -1.11 2.48
H 1.18 0.96 -3.36
O -2.45 1.12 0.98
C 0.40 0.33 -2.93
H 0.80 -0.67 -2.78
H -1.16 -1.17 2.14
C 2.58 -1.06 1.15
H 0.07 2.50 -0.29
C -1.10 0.38 -1.05
H 0.60 -1.19 3.90
H -3.15 2.04 -1.55
N 3.23 -1.12 3.52
O -0.62 2.47 0.38
B -1.40 1.39 0.17

Rotational constants (GHz): 0.912, 0.219, 0.201

C[Si](C)(C)[C@H]([C@H]1CCCCC[C@H]1Cl)n1ccnc1, C14H25ClN2Si:

43
C14H25ClN2Si
H -0.82 1.94 -0.35
H -0.71 1.69 1.38
H 3.11 0.34 -0.71
H -3.18 -2.52 0.81
H -0.10 -2.94 2.12
Cl 1.68 0.48 2.69
N 0.66 -4.14 0.52
C 0.52 0.39 0.20
H 3.95 0.26 0.83
H 1.25 -4.51 -1.50
H -1.52 -0.91 -2.74
C 2.05 2.98 -0.29
H -4.00 -2.25 -0.72
C -3.03 -2.25 -0.23
H -3.00 0.04 -2.64
C 3.22 2.21 0.33
H 1.97 -1.00 0.93
H -3.34 0.50 1.56
C 1.83 0.08 0.93
C 0.46 -2.51 -1.02
N 0.03 -2.03 0.20
H -4.35 0.56 0.12
H 0.78 0.33 -0.87
C -0.11 1.76 0.47
H -2.42 -3.03 -0.70
C 0.81 2.97 0.59
C 0.17 -3.06 1.08
H -1.45 0.81 -2.32
H 0.20 3.86 0.37
H -0.72 -0.70 1.56
H 3.34 2.56 1.36
H 1.82 2.58 -1.29
C -2.02 -0.11 -2.18
C -0.52 -0.71 0.48
C -3.33 0.68 0.48
H 1.13 3.08 1.63
H 2.37 4.01 -0.45
Si -2.23 -0.57 -0.38
C 3.08 0.70 0.33
H 4.14 2.46 -0.19
H 0.47 -1.90 -1.90
C 0.85 -3.81 -0.79
H -3.03 1.71 0.31

Rotational constants (GHz): 0.448, 0.283, 0.220
(end of the data)

How to pump your breast milk
Everything you need to know about expressing your breast milk and choosing the most suitable breast pump for you.
1 min to read

How often will my baby feed?
6 things you need to know about feeding your baby in their first six months.
2 mins to read

Can you breastfeed and bottle feed expressed milk
Bottle feeding does not have to mean an end to breastfeeding. It may just be another means for your baby to continue to receive full nutrition in the form of expressed breast milk
3 mins to read
Formula feeding

How to Choose & Introduce Formula to Your Baby
Choosing and introducing a baby formula can be a difficult decision for any parent.
5 mins to read

How to prepare and store baby formula
Formula. It’s full of nutrition—but how you prep and store it can serve up some questions, too.
5 mins to read

How to Switch From Breastfeeding to Bottle-feeding
Whether you want to express breast milk or you’re thinking of supplementing with baby formula, try these 13 tips on how to switch from breastfeeding to bottle-feeding.
7 mins to read

How to Switch Formulas
Your baby’s growing and their digestive system is developing, too. Learn how to switch formulas the right way to support your child’s nutritional needs.
3 mins to read
Introducing solids

Baby Solids: Guide & planning pour bébé de 8 mois.
Around the six-month mark, your baby will probably show signs of being ready for bites of their first food.
6 mins to read

Unrelated to the page above, a data listing:
'''
Reaction thermochemistry, computed (gas phase, 298.15 K, from a machine-learned potential, ±0.7 kcal/mol):

| reaction | type | heat of reaction (kcal/mol) |
| --- | --- | --- |
| C=C(C)C1CCC(=O)N1 + C=CC=C (1,3-butadiene) = CC1(C2CCC(=O)N2)CC=CCC1 | Diels-Alder reaction with 1,3-butadiene | -38.0 |
| C=C(C)C1CCC(=O)N1 + Br (hydrogen bromide) = CC(C)(Br)C1CCC(=O)N1 | addition of hydrogen bromide to the C=C bond | -19.2 |
| CN(C)CNC(=O)OC[N+](=O)[O-] + O (water) = CN(C)CN + O=C(O)OC[N+](=O)[O-] | hydrolysis of the C(=O)-N bond | 11.5 |
| CN(C)CNC(=O)OC[N+](=O)[O-] + 3 [H][H] (hydrogen) = CN(C)CNC(=O)OCN + 2 O (water) | reduction of the nitro group with hydrogen | -108.8 |
| FC(F)(F)CNc1ccccc1 + ClCl (chlorine) = FC(F)(F)CNc1ccccc1Cl + Cl (hydrogen chloride) | chlorination of the aromatic ring | -30.6 |
| FC(F)(F)CNc1ccccc1 + ClCl (chlorine) = FC(F)(F)CNc1cccc(Cl)c1 + Cl (hydrogen chloride) | chlorination of the aromatic ring | -29.6 |
| CC(=O)OCNC(=O)OCS(C)(=O)=O + O (water) = CC(=O)OCNC(=O)O + CS(=O)(=O)CO | hydrolysis of the C(=O)-O bond | -0.4 |
| CC(=O)OCNC(=O)OCS(C)(=O)=O + O (water) = CC(=O)O (acetic acid) + CS(=O)(=O)COC(=O)NCO | hydrolysis of the C(=O)-O bond | 2.0 |

-----

Computed conformers (isolated molecules, atoms numbered as in the SMILES, hydrogens last, ±0.1 kcal/mol)

C/N=N/CCN

conformer: shape, relative energy (kcal/mol)
1: N2-N3-C4-C5 -129°; N3-C4-C5-N6 -65°; C4-C5-N6-H14 60°, 0.00
2: N2-N3-C4-C5 -112°; N3-C4-C5-N6 -177°; C4-C5-N6-H14 -59°, 0.81
3: N2-N3-C4-C5 -117°; N3-C4-C5-N6 -177°; C4-C5-N6-H14 -68°, 0.87
4: N2-N3-C4-C5 118°; N3-C4-C5-N6 175°; C4-C5-N6-H14 172°, 1.13

C/N=N/CF

1: N2-N3-C4-F5 -153°, 0.00
2: N2-N3-C4-F5 -180°, 1.63

C/N=N/CN(C)C

1: N2-N3-C4-N5 -134°; N3-C4-N5-C6 -64°, 0.00
2: N2-N3-C4-N5 -172°; N3-C4-N5-C6 63°, 0.51
3: N2-N3-C4-N5 -139°; N3-C4-N5-C6 169°, 1.18

C/N=N/CNC(C)=O

1: N2-N3-C4-N5 -11°; N3-C4-N5-C6 -127°; C4-N5-C6-C7 172°, 0.00
2: N2-N3-C4-N5 155°; N3-C4-N5-C6 -168°; C4-N5-C6-C7 179°, 1.97
3: N2-N3-C4-N5 146°; N3-C4-N5-C6 176°; C4-N5-C6-C7 -176°, 1.99
4: N2-N3-C4-N5 -127°; N3-C4-N5-C6 80°; C4-N5-C6-C7 15°, 2.09

C/N=N/COC

1: N2-N3-C4-O5 140°; N3-C4-O5-C6 72°, 0.00
2: N2-N3-C4-O5 161°; N3-C4-O5-C6 -69°, 0.17
3: N2-N3-C4-O5 -138°; N3-C4-O5-C6 70°, 0.19
4: N2-N3-C4-O5 140°; N3-C4-O5-C6 177°, 1.89

C/N=N/C[S@@](C)=O

1: N2-N3-C4-S5 107°; N3-C4-S5-C6 63°, 0.00
2: N2-N3-C4-S5 -120°; N3-C4-S5-C6 68°, 0.35
3: N2-N3-C4-S5 117°; N3-C4-S5-C6 179°, 0.58
4: N2-N3-C4-S5 117°; N3-C4-S5-C6 -50°, 1.17
5: N2-N3-C4-S5 -120°; N3-C4-S5-C6 171°, 1.49
'''

When to start solid food for babies
Starting solid foods is a new and exciting step in your baby’s eating development, but it often comes with many questions.
7 mins to read

Baby's most nutritious food choices
A quiz for moms of 6 to 7-month-olds
1 min to read

Safe first finger food for babies
By now you've noticed that everything seems to make its way into your little one’s mouth. Once he’s able grasp small objects, eating those little goodies is exactly what he'll try to do.
5 mins to read

10 ways to introduce variety and texture
Help your six- to eight-month-old grow up to be a healthy eater by offering a wide variety of flavours and textures now.
6 mins to read

Your step-by-step guide to texture
Once your baby has mastered smooth purees, it’s time to offer textured foods. Experience with different textures helps them develop the skills for chewing.
1 min to read

Getting started: traditional and baby-led weaning
Your baby may be developmentally ready to start complementary feeding at around six months of age, when they are able to hold their head up and sit in a high-chair.
3 mins to read

[a table of results, not part of this piece]
~~~
Computed reaction enthalpies from bond strengths (isolated molecules, 298.15 K, bond dissociation enthalpies in kJ/mol, machine-learned potential, ±1.9 kJ/mol)

Nc1cncc(Cl)c1 + [H][H] (hydrogen) -> Nc1cccnc1 (3-aminopyridine) + Cl (hydrogen chloride)
Broken: C-Cl in Nc1cncc(Cl)c1 403, H-H in [H][H] (hydrogen) 435
Formed: C-H in Nc1cccnc1 (3-aminopyridine) 472, Cl-H in Cl (hydrogen chloride) 431
ΔH = 838 - 903 = -65 kJ/mol

O=CCCF + BrBr (bromine) -> O=C(Br)CCF + Br (hydrogen bromide)
Broken: C-H in O=CCCF 376, Br-Br in BrBr (bromine) 192
Formed: C-Br in O=C(Br)CCF 289, H-Br in Br (hydrogen bromide) 365
ΔH = 568 - 654 = -86 kJ/mol
~~~

Gerber Baby Supplements: VitD + DHA Liquid Drops - Essential Support for Your Baby's Growth and Development
Our new line of Gerber® Supplements for Baby features specially formulated Vitamin D drops for babies including DHA to help build strong bones and teeth and support normal brain function in infants.
From birth to 2 years